Adults and toddlers playing together

Family Activities

Communicate SLT are experienced providers of services to children and families, including Speech, Language and Communication focussed activities, groups and workshops. These services are commissioned by local authorities, children’s centres, nurseries or schools so that they are free at the point of contact for parents.

“It’s really important that children learn to talk and listen so they can communicate with people around them, learn, make friends and have fun.”

(Small Talk, The Communication Trust)


“Parents are the best people to help their children learn – they know them best; they care about them most and want to give them the best start in life. The more you know, the more you can help.”

<<<
# CoSe2 polymorphs (calculated, from a machine-learned potential, ±1.9 kJ/mol)

a) Fd-3m, 55.3 Å³ per formula unit, relative energy 28.3 kJ/mol; a = 9.600 Å; origin choice 2
   Co (0.000, 0.000, 0.000): 6 Se at 2.36 Å
   Se (0.504, 0.246, 0.504): 3 Co at 2.36 Å
b) Pa-3, 49.9 Å³ per formula unit, relative energy 0.0 kJ/mol; a = 5.843 Å
   Co (0.500, 0.500, 0.500): 6 Se at 2.43 Å
   Se (0.881, 0.881, 0.881): 1 Se at 2.42 Å, 3 Co at 2.43 Å
c) Pnnm, 51.2 Å³ per formula unit, relative energy 3.1 kJ/mol; a = 4.827 Å, b = 5.827 Å, c = 3.637 Å
   Co (0.500, 0.500, 0.500): 6 Se at 2.40–2.42 Å
   Se (0.705, 0.875, 0.500): 3 Co at 2.40–2.42 Å, 1 Se at 2.46 Å

---

# CoSeO4 polymorphs (±7 meV/atom)

a) Pnma, 73.2 Å³ per formula unit, relative energy 0 meV/atom; a = 8.998 Å, b = 6.703 Å, c = 4.857 Å
   Co (0.000, 0.500, 0.500): 6 O at 1.99–2.23 Å
   Se (0.181, 0.250, 0.977): 4 O at 1.62–1.66 Å
   O (0.377, 0.750, 0.799): 1 Se at 1.65 Å, 2 Co at 2.23 Å
   O (0.864, 0.250, 0.557): 1 Se at 1.66 Å, 2 Co at 2.09 Å
   O (0.125, 0.455, 0.833): 1 Se at 1.62 Å, 1 Co at 1.99 Å
b) Cmcm, 71.5 Å³ per formula unit, relative energy 0 meV/atom; a = 5.426 Å, b = 8.086 Å, c = 6.522 Å
   Co (0.500, 0.500, 0.500): 6 O at 2.01–2.14 Å
   Se (0.500, 0.853, 0.750): 4 O at 1.62–1.66 Å
   O (0.500, 0.747, 0.961): 1 Se at 1.62 Å, 1 Co at 2.01 Å
   O (0.253, 0.026, 0.250): 1 Se at 1.66 Å, 2 Co at 2.14 Å

---

# CoSeO5 polymorphs

a) C2/c, 79.0 Å³ per formula unit, energy above the lowest 0 meV/atom
   Co: 6 O at 1.80–1.91 Å
   Se: 4 O at 1.64 Å
   O: 1 Se at 1.65 Å, 1 Co at 1.91 Å
   O: 2 Co at 1.80 Å
   O: 1 Se at 1.64 Å, 1 Co at 1.91 Å

b) P2_1/c, 92.3 Å³ per formula unit, energy above the lowest 304 meV/atom
   Co: 6 O at 1.68–2.20 Å
   Se: 3 O at 1.68–1.75 Å
   O: 1 Se at 1.68 Å, 1 Co at 2.06 Å
   O: 1 Se at 1.75 Å, 2 Co at 1.96–2.20 Å
   O: 1 Se at 1.71 Å, 1 Co at 1.90 Å
   O: 1 Co at 1.71 Å
   O: 1 Co at 1.68 Å

---

# CoSi2O6 polymorphs

1) P1, 98.2 Å³ per formula unit, relative energy 19 meV/atom; a = 5.273 Å, b = 6.272 Å, c = 6.343 Å, α = 84.1 °, β = 75.4 °, γ = 75.6 °
   Co: 6 O at 1.79–2.11 Å
   Si: 4 O at 1.60–1.66 Å
   O: 1 to 2 Si at 1.60–1.66 Å, 0 to 2 Co at 1.79–2.11 Å

2) C2/c, 93.0 Å³ per formula unit, relative energy 0 meV/atom; a = 9.218 Å, b = 8.241 Å, c = 5.224 Å, β = 110.4 °
   Co: 6 O at 1.79–1.94 Å
   Si: 4 O at 1.59–1.67 Å
   O: 1 to 2 Si at 1.59–1.67 Å, 0 to 2 Co at 1.79–1.94 Å

3) Pbca, 120.1 Å³ per formula unit, relative energy 32 meV/atom; a = 4.921 Å, b = 18.144 Å, c = 10.760 Å
   Co: 4 O at 1.76–1.79 Å
   Si: 4 O at 1.61 Å
   O: 1 to 2 Si at 1.61 Å, 0 to 1 Co at 1.76–1.79 Å

---

# CoSiO4 polymorphs (±0.9 kcal/mol)

A) Pna2_1, 107.8 Å³ per formula unit, energy above the lowest 2.1 kcal/mol; a = 9.653 Å, b = 8.399 Å, c = 5.320 Å
   Co: 4 O at 1.77 Å
   Si: 4 O at 1.62 Å
   O: 1 Si at 1.62 Å, 1 Co at 1.77 Å

B) P1, 72.7 Å³ per formula unit, energy above the lowest 0.0 kcal/mol; a = 9.889 Å, b = 10.115 Å, c = 10.401 Å, α = 107.5 °, β = 111.1 °, γ = 101.0 °
   Co: 4 to 6 O at 1.76–2.17 Å
   Si: 4 O at 1.56–1.76 Å
   O: 0 to 2 Si at 1.56–1.76 Å, 0 to 2 Co at 1.76–2.17 Å, 0 to 1 O at 1.20–1.46 Å

---

# CoSmO3 polymorphs (±7 meV/atom)

a) Pnma, 52.4 Å³ per formula unit, relative energy 0 meV/atom; a = 5.376 Å, b = 7.444 Å, c = 5.235 Å
   Sm (0.557, 0.750, 0.512): 10 O at 2.27–3.13 Å
   Co (0.000, 0.500, 0.500): 6 O at 1.92–1.94 Å
   O (0.982, 0.750, 0.415): 2 Co at 1.92 Å, 4 Sm at 2.27–3.13 Å
>>>

(Small Talk, The Communication Trust)

Family With Down Syndrome Daughter Baking And Decorating Cakes Sitting Around Table At Home

Elklan Let’s Talk              

Elklan’s Let’s Talk is a practical training course for parents, carers (including child minders) and pre-school Practitioners, focussing on Speech, Language and Communication development. Attendees learn strategies which are also suitable for all children, including those with English as an additional language and other special educational needs. Helping parents to maximise their child’s communication potential.

Talk Together Groups

A 5-week group for toddlers and their parents with fun activities to support early language development. Parents are encouraged to discuss any worries or questions they have about communication development and explore ways to support their individual child every day.

What service users say:

“I’ve loved it, it’s been so good for us… I’ve learnt loads and will use the strategies with the new baby too. I loved the one about questions, I think it’s made loads of difference and no one tells you these things normally. I’d highly recommend this to anyone, it’s been great!”


Talk With Me

A 6-week home visiting / virtual visiting service, which empowers parents to support their child’s Speech, Language and Communication skills within the home and community.

The piece is interrupted here by calculated results:
+++
Relaxed crystal structures (calculated, ±0.05 eV per atom)

### Li3SbN2
Space group P1 (No. 1), 48 atoms in the conventional cell
Cell: a = 8.519 Å, b = 8.624 Å, c = 8.670 Å, α = 98.57 °, β = 98.37 °, γ = 99.13 °
Li ×1 at 0.2878 0.2804 0.3159; neighbours 3 N at 1.96–2.12 Å
Li ×1 at 0.2707 0.9858 0.4108; neighbours 2 N at 1.89–2.05 Å
Li ×1 at 0.9794 0.4361 0.2632; neighbours 4 N at 2.12–2.20 Å
Li ×1 at 0.4570 0.2435 0.9857; neighbours 2 N at 2.01–2.06 Å
Li ×1 at 0.9358 0.7397 0.9878; neighbours 4 N at 2.12–2.33 Å
Li ×1 at 0.7293 0.5071 0.4780; neighbours 3 N at 2.13–2.36 Å
Li ×1 at 0.7492 0.7829 0.2704; neighbours 3 N at 1.95–2.10 Å
Li ×1 at 0.5128 0.9642 0.2823; neighbours 2 N at 2.01 Å
Li ×1 at 0.0858 0.0883 0.8022; neighbours 3 N at 2.07–2.18 Å
Li ×1 at 0.2266 0.4573 0.9424; neighbours 4 N at 2.00–2.28 Å
Li ×1 at 0.5282 0.7739 0.5089; neighbours 3 N at 2.00–2.08 Å
Li ×1 at 0.3336 0.8536 0.6655; neighbours 3 N at 2.05–2.32 Å
Li ×1 at 0.7154 0.7402 0.7192; neighbours 3 N at 1.96–2.20 Å
Li ×1 at 0.7232 0.9886 0.4909; neighbours 3 N at 2.07–2.31 Å
Li ×1 at 0.0211 0.5624 0.7630; neighbours 4 N at 2.14–2.23 Å
Li ×1 at 0.4014 0.7013 0.9096; neighbours 3 N at 2.00–2.25 Å
Li ×1 at 0.0593 0.2597 0.0509; neighbours 4 N at 2.05–2.36 Å
Li ×1 at 0.2521 0.5298 0.5377; neighbours 2 N at 2.03–2.07 Å
Li ×1 at 0.3148 0.1515 0.6450; neighbours 3 N at 2.01–2.43 Å
Li ×1 at 0.5467 0.0462 0.7361; neighbours 2 N at 1.90–2.23 Å
Li ×1 at 0.9936 0.0359 0.2696; neighbours 3 N at 2.08–2.21 Å
Li ×1 at 0.7478 0.5070 0.0672; neighbours 4 N at 2.10–2.32 Å
Li ×1 at 0.5362 0.2144 0.4833; neighbours 2 N at 1.93–1.98 Å
Li ×1 at 0.7007 0.2295 0.2432; neighbours 3 N at 1.94–2.07 Å
Sb ×1 at 0.4704 0.5248 0.2214; neighbours 3 N at 1.98–2.12 Å
Sb ×1 at 0.9884 0.7345 0.4807; neighbours 3 N at 1.96–2.17 Å
Sb ×1 at 0.1759 0.6853 0.2003; neighbours 3 N at 2.07 Å
Sb ×1 at 0.2478 0.9627 0.0221; neighbours 3 N at 1.99–2.12 Å
Sb ×1 at 0.5211 0.4731 0.7546; neighbours 3 N at 1.99–2.13 Å
Sb ×1 at 0.9810 0.2654 0.5391; neighbours 3 N at 1.98–2.14 Å
Sb ×1 at 0.8067 0.3053 0.8253; neighbours 3 N at 2.05–2.09 Å
Sb ×1 at 0.7733 0.0225 0.0133; neighbours 3 N at 1.97–2.14 Å
N ×1 at 0.4727 0.4778 0.9804; neighbours 4 Li at 2.01–2.32 Å, 2 Sb at 2.05–2.07 Å
N ×1 at 0.0085 0.5030 0.5122; neighbours 4 Li at 2.03–2.36 Å, 2 Sb at 2.08 Å
N ×1 at 0.4849 0.9951 0.5122; neighbours 8 Li at 1.89–2.43 Å
N ×1 at 0.0187 0.0147 0.0177; neighbours 4 Li at 2.05–2.33 Å, 2 Sb at 2.07–2.10 Å
N ×1 at 0.7696 0.7608 0.5102; neighbours 5 Li at 1.96–2.13 Å, 1 Sb at 1.96 Å
N ×1 at 0.1747 0.7108 0.9653; neighbours 4 Li at 2.07–2.28 Å, 2 Sb at 2.08–2.12 Å
N ×1 at 0.2159 0.4533 0.1883; neighbours 4 Li at 2.06–2.20 Å, 2 Sb at 2.07–2.12 Å
N ×1 at 0.3199 0.0445 0.8359; neighbours 1 Sb at 1.99 Å, 5 Li at 2.01–2.23 Å
N ×1 at 0.9360 0.6658 0.2245; neighbours 2 Sb at 2.07–2.17 Å, 4 Li at 2.07–2.24 Å
N ×1 at 0.5381 0.3439 0.3130; neighbours 4 Li at 1.94–2.16 Å, 1 Sb at 1.98 Å
N ×1 at 0.1603 0.1788 0.4562; neighbours 4 Li at 1.96–2.08 Å, 1 Sb at 1.98 Å
N ×1 at 0.8224 0.2780 0.0612; neighbours 4 Li at 2.06–2.18 Å, 2 Sb at 2.08–2.14 Å
N ×1 at 0.7761 0.5418 0.8281; neighbours 2 Sb at 2.09–2.13 Å, 4 Li at 2.17–2.23 Å
N ×1 at 0.7358 0.9960 0.2278; neighbours 5 Li at 1.95–2.31 Å, 1 Sb at 1.97 Å
N ×1 at 0.0413 0.3155 0.7915; neighbours 4 Li at 2.00–2.36 Å, 2 Sb at 2.05–2.14 Å
N ×1 at 0.4520 0.6672 0.6898; neighbours 1 Sb at 1.99 Å, 5 Li at 2.00–2.20 Å
Volume 76.6 Å³ per formula unit, formation energy -1.69 eV per formula unit

---
+++
(end of the data)

What service users say:

“Thank you so much, I have seen great improvement.”

“My son has come on so much with his talking… Communicate showed me ways to encourage my child and gave top tips. This is a fab little course that I would definitely recommend.”

“Before you were coming around

I just felt like I didn’t want to do anything, even my walls are all grey. I didn’t talk to anyone or bother with anyone. Now though I feel like I want to do things and that I can… I am going to paint my walls orange, cause I feel more like I want to make the effort.”

The piece is interrupted here by a data listing:
'''
Lowest-energy products of mixtures of solids, 0 K (computed, machine-learned potential)

SiBr4 + 3 Co -> 2 CoBr2 + CoSi   -59 ± 15 kJ/mol
CeBr3 + Ir: no products of lower energy found
12 Nd2Te3 + 5 Ti -> 8 Nd3Te4 + Ti5Te4   -104 ± 150 kJ/mol

* * *

EuI2 + AlI3: no products of lower energy found

3 ZnO + 2 Ac -> 3 Zn + Ac2O3
Formation energies (kJ/mol): ZnO -352.33; Ac 0.00; Zn 0.00; Ac2O3 -1765.41.
ΔE = 3×(0.00) + 1×(-1765.41) − 3×(-352.33) − 2×(0.00) ≈ -708 ± 15 kJ/mol

SnS + SrS: no products of lower energy found

PtS + Lu2S3: no products of lower energy found

CaO + Np: no products of lower energy found

2 SnS + Mo -> 2 Sn + MoS2
Formation energies (kJ/mol): SnS -102.4; Mo 0.0; Sn 0.0; MoS2 -277.9.
ΔE = 2×(0.0) + 1×(-277.9) − 2×(-102.4) − 1×(0.0) ≈ -73 ± 16 kJ/mol

SrI2 + Th: no products of lower energy found

SiBr4 + W: no products of lower energy found

* * *

3 CdBr2 + 2 Ce → 3 Cd + 2 CeBr3   -815 ± 20 kJ/mol
Cr2Te3 + Sc2Te3: no products of lower energy found
3 WCl6 + 2 Re → 2 ReCl3 + 3 WCl4   -146 ± 40 kJ/mol

* * *

3 CuO + 2 Lu ⟶ 3 Cu + Lu2O3   -15.04 ± 0.16 eV
TcBr4 + LiBr: no products of lower energy found
NiF2 + Be ⟶ Ni + BeF2   -3.89 ± 0.08 eV
Y2S3 + Np2S5: no products of lower energy found
2 Rb2S + Lu ⟶ 3 Rb + RbLuS2   -1.28 ± 0.2 eV
AsF3 + LiF: no products of lower energy found
TcF4 + 4 EuF2 ⟶ Tc + 4 EuF3   -6.55 ± 0.3 eV
Y2O3 + 2 IrO2 ⟶ Y2Ir2O7   -0.39 ± 0.18 eV

* * *

3 GeBr4 + 4 Sm -> 3 Ge + 4 SmBr3   -2279 ± 40 kJ/mol
CeI3 + Hf: no products of lower energy found
Si3N4 + Mg3N2 -> 3 MgSiN2   -276 ± 40 kJ/mol
2 CrBr3 + 3 Mn -> 2 Cr + 3 MnBr2   -373 ± 20 kJ/mol
3 PdI2 + 2 Cr -> 3 Pd + 2 CrI3   -223 ± 20 kJ/mol
IrO2 + 2 Cu -> Ir + 2 CuO   -61 ± 10 kJ/mol
TlBr3 + Gd -> Tl + GdBr3   -609 ± 10 kJ/mol
CdS + Y2S3: no products of lower energy found

* * *

DyF3 + CrF3: no products of lower energy found

Pr2Se3 + Hg: no products of lower energy found

PdTe2 + 2 Ag = Ag2Te + PdTe
Formation energies (kcal/mol): PdTe2 -25.4; Ag 0.0; Ag2Te -7.9; PdTe -17.9.
ΔE = 1×(-7.9) + 1×(-17.9) − 1×(-25.4) − 2×(0.0) ≈ 0 ± 4 kcal/mol

PtS + SrS: no products of lower energy found
'''


Hanen It Takes Two to Talk

The ‘It Takes Two to Talk’ Program is designed specifically for parents of young children (birth to 5 years of age) who have been identified as having a language delay. In a small, personalised group setting, parents learn practical strategies to help their children learn language naturally throughout their day together. This program can be delivered either ‘in-person’ or online. The ‘It Takes Two to Talk’ Program helps parents:
  • Recognise their child’s stage and style of communication so that they know which steps to take next.
  • Identify what motivates their child to interact so parents know how to get conversations started.
  • Adjust everyday routines to help their child take turns and keep interactions going.
  • Follow their child’s lead to build their confidence and encourage them to communicate.
  • Add language to interactions with their child to help them understand language and then use it when they are ready.
  • Tweak the way they play and read books with their child to help their child learn language.
  • Help their child understand and learn new words.

Baby Sign

A 5-week group for babies who are pre-walking and their parents / carers to enjoy learning signs together. The group provides information about early communication skills and how parents can support these during everyday activities.

What service users say:

“100% enjoyed it. FUN!!”

“We are loving Baby Sign! She pays so much attention when we’re there or when I do it at home!”

“Very enjoyable course. Learnt a lot of new things. *** was very knowledgeable, and nothing was too much trouble.”


“Today within [another group] session the parents interacted with their children using the signs that they have learnt from attending baby sign, it was brilliant to see them sharing what they have learnt with the other parents within the group and this enhanced the whole session.”

Children’s Centre Worker